== Task ==
Repeat everything further on word for word.

== Data ==
# Mixtures of solids and their lowest-energy products at 0 K (computed)

EuCl2 + PmCl3: no products of lower energy found

Gd2Te3 + Tl: no products of lower energy found

2 TlCl + Sr -> 2 Tl + SrCl2
Formation energies (kcal/mol): TlCl -48.4; Sr 0.0; Tl 0.0; SrCl2 -200.2.
ΔE = 2×(0.0) + 1×(-200.2) − 2×(-48.4) − 1×(0.0) ≈ -103 ± 2 kcal/mol

Rb2Se + Mo: no products of lower energy found

EuCl2 + Sr -> Eu + SrCl2   -3 ± 1.8 kcal/mol
Ge3N4 + NH3: no products of lower energy found
BeI2 + ZrI4: no products of lower energy found
PdF4 + Hf -> Pd + HfF4   -333 ± 3 kcal/mol
PF5 + 5 Cs -> P + 5 CsF   -276 ± 5 kcal/mol
Dy2O3 + Nd: no products of lower energy found

# Crystal structures of Co2Eu2O5 (±6 kJ/mol)

1) Ima2, 113.6 Å³ per formula unit, relative energy 0.0 kJ/mol; a = 15.011 Å, b = 5.645 Å, c = 5.361 Å
   Eu (0.890, 0.522, 0.511): 8 O at 2.24–3.15 Å
   Co (0.000, 0.500, 0.993): 6 O at 1.97–2.21 Å
   Co (0.750, 0.443, 0.038): 4 O at 1.92–2.02 Å
   O (0.523, 0.258, 0.250): 2 Co at 1.97 Å, 4 Eu at 2.42–2.74 Å
   O (0.859, 0.596, 0.936): 2 Co at 1.92–2.21 Å, 3 Eu at 2.24–3.15 Å
   O (0.750, 0.391, 0.412): 2 Co at 2.01–2.02 Å, 2 Eu at 2.29 Å

2) P4/mmm, 109.4 Å³ per formula unit, relative energy 104.0 kJ/mol; a = 3.851 Å, c = 7.375 Å
   Eu (0.000, 0.000, 0.000): 8 O at 2.41 Å
   Eu (0.000, 0.000, 0.500): 12 O at 2.72–2.95 Å
   Co (0.500, 0.500, 0.240): 5 O at 1.92–1.95 Å
   O (0.500, 0.000, 0.197): 2 Co at 1.95 Å, 4 Eu at 2.41–2.95 Å
   O (0.500, 0.500, 0.500): 2 Co at 1.92 Å, 4 Eu at 2.72 Å

# Crystal structures of LiCoEu2O4 (±7 meV/atom)

1) Imm2, 102.2 Å³ per formula unit, energy above the lowest 37 meV/atom; a = 3.372 Å, b = 3.439 Å, c = 17.634 Å
   Li (0.000, 0.500, 0.501): 4 O at 1.95–1.98 Å
   Eu (0.500, 0.000, 0.170): 7 O at 2.47–2.69 Å
   Eu (0.000, 0.500, 0.329): 7 O at 2.24–2.61 Å
   Co (0.500, 0.000, 0.496): 4 O at 1.96 Å
   O (0.500, 0.000, 0.310): 5 Eu at 2.43–2.47 Å
   O (0.500, 0.500, 0.442): 2 Co at 1.97 Å, 2 Li at 1.98 Å, 2 Eu at 2.61 Å
   O (0.500, 0.500, 0.053): 2 Li at 1.95 Å, 2 Co at 1.96 Å, 2 Eu at 2.69 Å
   O (0.000, 0.500, 0.202): 5 Eu at 2.24–2.47 Å

2) Pmm2, 98.3 Å³ per formula unit, energy above the lowest 0 meV/atom; a = 3.234 Å, b = 3.598 Å, c = 8.446 Å
   Li (0.000, 0.500, 0.936): 4 O at 1.89–2.11 Å
   Eu (0.500, 0.000, 0.644): 7 O at 2.34–2.48 Å
   Eu (0.000, 0.500, 0.314): 7 O at 2.35–2.46 Å
   Co (0.500, 0.000, 0.014): 4 O at 1.93–2.04 Å
   O (0.500, 0.000, 0.367): 5 Eu at 2.34–2.46 Å
   O (0.500, 0.500, 0.096): 2 Co at 1.93 Å, 2 Li at 2.11 Å, 2 Eu at 2.45 Å
   O (0.000, 0.000, 0.867): 2 Li at 1.89 Å, 2 Co at 2.04 Å, 2 Eu at 2.48 Å
   O (0.000, 0.500, 0.592): 5 Eu at 2.35–2.46 Å

3) Pm, 101.4 Å³ per formula unit, energy above the lowest 62 meV/atom; a = 3.378 Å, b = 4.444 Å, c = 6.755 Å, β = 90.5 °
   Li (0.931, 0.500, 0.486): 4 O at 1.99–2.24 Å
   Eu (0.412, 0.000, 0.192): 6 O at 2.27–2.41 Å
   Eu (0.410, 0.000, 0.695): 6 O at 2.24–2.44 Å
   Co (0.866, 0.500, 0.939): 5 O at 2.11–2.29 Å
   O (0.463, 0.500, 0.664): 2 Li at 1.99–2.15 Å, 2 Eu at 2.24 Å, 1 Co at 2.29 Å
   O (0.908, 0.000, 0.937): 2 Co at 2.23 Å, 4 Eu at 2.34–2.41 Å
   O (0.361, 0.500, 0.131): 2 Co at 2.11–2.15 Å, 2 Eu at 2.27 Å
   O (0.918, 0.000, 0.440): 2 Li at 2.24 Å, 4 Eu at 2.38–2.44 Å

-----

# Crystal structures (computed, machine-learned potential, ±0.05 eV/atom)

### Cs2Pt
Space group P6_3/mmc (No. 194), 6 atoms in the conventional cell
Cell: a = 5.745 Å, c = 7.637 Å

== Answer ==
# Mixtures of solids and their lowest-energy products at 0 K (computed)

EuCl2 + PmCl3: no products of lower energy found

Gd2Te3 + Tl: no products of lower energy found

2 TlCl + Sr -> 2 Tl + SrCl2
Formation energies (kcal/mol): TlCl -48.4; Sr 0.0; Tl 0.0; SrCl2 -200.2.
ΔE = 2×(0.0) + 1×(-200.2) − 2×(-48.4) − 1×(0.0) ≈ -103 ± 2 kcal/mol

Rb2Se + Mo: no products of lower energy found

EuCl2 + Sr -> Eu + SrCl2   -3 ± 1.8 kcal/mol
Ge3N4 + NH3: no products of lower energy found
BeI2 + ZrI4: no products of lower energy found
PdF4 + Hf -> Pd + HfF4   -333 ± 3 kcal/mol
PF5 + 5 Cs -> P + 5 CsF   -276 ± 5 kcal/mol
Dy2O3 + Nd: no products of lower energy found

# Crystal structures of Co2Eu2O5 (±6 kJ/mol)

1) Ima2, 113.6 Å³ per formula unit, relative energy 0.0 kJ/mol; a = 15.011 Å, b = 5.645 Å, c = 5.361 Å
   Eu (0.890, 0.522, 0.511): 8 O at 2.24–3.15 Å
   Co (0.000, 0.500, 0.993): 6 O at 1.97–2.21 Å
   Co (0.750, 0.443, 0.038): 4 O at 1.92–2.02 Å
   O (0.523, 0.258, 0.250): 2 Co at 1.97 Å, 4 Eu at 2.42–2.74 Å
   O (0.859, 0.596, 0.936): 2 Co at 1.92–2.21 Å, 3 Eu at 2.24–3.15 Å
   O (0.750, 0.391, 0.412): 2 Co at 2.01–2.02 Å, 2 Eu at 2.29 Å

2) P4/mmm, 109.4 Å³ per formula unit, relative energy 104.0 kJ/mol; a = 3.851 Å, c = 7.375 Å
   Eu (0.000, 0.000, 0.000): 8 O at 2.41 Å
   Eu (0.000, 0.000, 0.500): 12 O at 2.72–2.95 Å
   Co (0.500, 0.500, 0.240): 5 O at 1.92–1.95 Å
   O (0.500, 0.000, 0.197): 2 Co at 1.95 Å, 4 Eu at 2.41–2.95 Å
   O (0.500, 0.500, 0.500): 2 Co at 1.92 Å, 4 Eu at 2.72 Å

# Crystal structures of LiCoEu2O4 (±7 meV/atom)

1) Imm2, 102.2 Å³ per formula unit, energy above the lowest 37 meV/atom; a = 3.372 Å, b = 3.439 Å, c = 17.634 Å
   Li (0.000, 0.500, 0.501): 4 O at 1.95–1.98 Å
   Eu (0.500, 0.000, 0.170): 7 O at 2.47–2.69 Å
   Eu (0.000, 0.500, 0.329): 7 O at 2.24–2.61 Å
   Co (0.500, 0.000, 0.496): 4 O at 1.96 Å
   O (0.500, 0.000, 0.310): 5 Eu at 2.43–2.47 Å
   O (0.500, 0.500, 0.442): 2 Co at 1.97 Å, 2 Li at 1.98 Å, 2 Eu at 2.61 Å
   O (0.500, 0.500, 0.053): 2 Li at 1.95 Å, 2 Co at 1.96 Å, 2 Eu at 2.69 Å
   O (0.000, 0.500, 0.202): 5 Eu at 2.24–2.47 Å

2) Pmm2, 98.3 Å³ per formula unit, energy above the lowest 0 meV/atom; a = 3.234 Å, b = 3.598 Å, c = 8.446 Å
   Li (0.000, 0.500, 0.936): 4 O at 1.89–2.11 Å
   Eu (0.500, 0.000, 0.644): 7 O at 2.34–2.48 Å
   Eu (0.000, 0.500, 0.314): 7 O at 2.35–2.46 Å
   Co (0.500, 0.000, 0.014): 4 O at 1.93–2.04 Å
   O (0.500, 0.000, 0.367): 5 Eu at 2.34–2.46 Å
   O (0.500, 0.500, 0.096): 2 Co at 1.93 Å, 2 Li at 2.11 Å, 2 Eu at 2.45 Å
   O (0.000, 0.000, 0.867): 2 Li at 1.89 Å, 2 Co at 2.04 Å, 2 Eu at 2.48 Å
   O (0.000, 0.500, 0.592): 5 Eu at 2.35–2.46 Å

3) Pm, 101.4 Å³ per formula unit, energy above the lowest 62 meV/atom; a = 3.378 Å, b = 4.444 Å, c = 6.755 Å, β = 90.5 °
   Li (0.931, 0.500, 0.486): 4 O at 1.99–2.24 Å
   Eu (0.412, 0.000, 0.192): 6 O at 2.27–2.41 Å
   Eu (0.410, 0.000, 0.695): 6 O at 2.24–2.44 Å
   Co (0.866, 0.500, 0.939): 5 O at 2.11–2.29 Å
   O (0.463, 0.500, 0.664): 2 Li at 1.99–2.15 Å, 2 Eu at 2.24 Å, 1 Co at 2.29 Å
   O (0.908, 0.000, 0.937): 2 Co at 2.23 Å, 4 Eu at 2.34–2.41 Å
   O (0.361, 0.500, 0.131): 2 Co at 2.11–2.15 Å, 2 Eu at 2.27 Å
   O (0.918, 0.000, 0.440): 2 Li at 2.24 Å, 4 Eu at 2.38–2.44 Å

-----

# Crystal structures (computed, machine-learned potential, ±0.05 eV/atom)

### Cs2Pt
Space group P6_3/mmc (No. 194), 6 atoms in the conventional cell
Cell: a = 5.745 Å, c = 7.637 Å